can you short leveraged ETFs?

Discussion in 'ETFs' started by econometrics, Aug 24, 2011.

'''
# Relaxed crystal structure (computed, ±5 kJ/mol per atom)

### VHO3
Space group P2_1/m (No. 11), 30 atoms in the conventional cell
Cell: a = 4.892 Å, b = 8.678 Å, c = 7.755 Å, β = 103.05 °
V ×4 at 0.4713 0.9439 0.1887; neighbours 5 O at 1.60–1.99 Å
V ×2 at 0.9258 0.7500 0.0660; neighbours 6 O at 1.59–2.24 Å
H ×4 at 0.0695 0.6602 0.5817; neighbours 1 O at 0.99 Å
H ×2 at 0.8170 0.7500 0.4281; neighbours 1 O at 1.06 Å
O ×4 at 0.6787 0.9098 0.9989; neighbours 3 V at 1.84–1.99 Å
O ×4 at 0.1561 0.8951 0.2336; neighbours 2 V at 1.71–1.97 Å
O ×2 at 0.6464 0.7500 0.2587; neighbours 3 V at 1.91–2.24 Å
O ×2 at 0.1111 0.7500 0.9212; neighbours 1 V at 1.59 Å
O ×4 at 0.6374 0.0507 0.3466; neighbours 1 V at 1.60 Å
O ×2 at 0.9428 0.7500 0.5592; neighbours 3 H at 0.99–1.06 Å
Volume 53.5 Å³ per formula unit, formation energy -937 kJ/mol

# Relaxed crystal structures (±0.05 eV per atom)

Ba3GaAs3
Space group Pnma (No. 62), 56 atoms in the conventional cell
Cell: a = 13.318 Å, b = 19.925 Å, c = 6.768 Å
Ba ×8; neighbours 1 Ga at 3.24 Å, 6 As at 3.33–3.57 Å, 10 Ba at 4.28–5.10 Å
Ba ×8; neighbours 1 Ga at 3.26 Å, 6 As at 3.32–3.59 Å, 10 Ba at 4.32–5.17 Å
Ba ×4; neighbours 6 As at 3.28–3.55 Å, 2 Ga at 3.37 Å, 9 Ba at 4.29–5.10 Å
Ba ×4; neighbours 6 As at 3.29–3.51 Å, 2 Ga at 3.38 Å, 9 Ba at 4.29–5.17 Å
Ga ×8; neighbours 4 As at 2.53–2.56 Å, 4 Ba at 3.24–3.38 Å
As ×4; neighbours 2 Ga at 2.53 Å, 6 Ba at 3.29–3.59 Å
As ×4; neighbours 2 Ga at 2.56 Å, 6 Ba at 3.35–3.57 Å
As ×8; neighbours 1 Ga at 2.53 Å, 6 Ba at 3.29–3.43 Å
As ×8; neighbours 1 Ga at 2.53 Å, 6 Ba at 3.28–3.45 Å
Volume 224.5 Å³ per formula unit, formation energy -8.42 eV per formula unit

Ag2BaGeSe4
Space group I222 (No. 23), 16 atoms in the conventional cell
Cell: a = 7.015 Å, b = 7.265 Å, c = 8.187 Å
Ba ×2; neighbours 8 Se at 3.38 Å
Ag ×4; neighbours 4 Se at 2.57–2.88 Å
Ge ×2; neighbours 4 Se at 2.35 Å
Se ×8; neighbours 1 Ge at 2.35 Å, 2 Ag at 2.57–2.88 Å, 2 Ba at 3.38 Å
Volume 208.6 Å³ per formula unit, formation energy -6.88 eV per formula unit

CeTmO3
Space group Pnma (No. 62), 20 atoms in the conventional cell
Cell: a = 6.013 Å, b = 8.353 Å, c = 5.784 Å
Ce ×4; neighbours 8 O at 2.34–3.04 Å
Tm ×4; neighbours 6 O at 2.21–2.25 Å
O ×8; neighbours 2 Tm at 2.21 Å, 3 Ce at 2.35–3.04 Å
O ×4; neighbours 2 Tm at 2.25 Å, 2 Ce at 2.34–2.47 Å
Volume 72.6 Å³ per formula unit, formation energy -19.20 eV per formula unit

Ni3Y5Mn3O18
Space group Pc (No. 7), 58 atoms in the conventional cell
Cell: a = 7.365 Å, b = 5.402 Å, c = 17.144 Å, β = 114.97 °
Y ×2; neighbours 10 O at 2.26–3.15 Å
Y ×2; neighbours 9 O at 2.22–2.95 Å
Y ×2; neighbours 9 O at 2.25–2.96 Å
Y ×2; neighbours 9 O at 2.22–3.08 Å
Y ×2; neighbours 9 O at 2.25–3.10 Å
Mn ×2; neighbours 6 O at 1.81–2.03 Å
Mn ×2; neighbours 6 O at 1.79–2.06 Å
Mn ×2; neighbours 6 O at 1.84–2.05 Å
Ni ×2; neighbours 6 O at 1.87–2.10 Å
Ni ×2; neighbours 6 O at 1.96–2.08 Å
Ni ×2; neighbours 6 O at 1.89–1.92 Å
O ×2; neighbours 1 Mn at 1.83 Å, 1 Ni at 1.96 Å, 2 Y at 2.25–2.38 Å
O ×2; neighbours 1 Ni at 1.89 Å, 1 Mn at 2.06 Å, 3 Y at 2.28–2.61 Å
O ×2; neighbours 1 Mn at 1.84 Å, 1 Ni at 1.99 Å, 2 Y at 2.26–2.33 Å
O ×2; neighbours 1 Mn at 1.79 Å, 1 Ni at 2.10 Å, 2 Y at 2.39–2.53 Å
O ×2; neighbours 1 Mn at 1.90 Å, 1 Ni at 2.05 Å, 3 Y at 2.28–2.59 Å
O ×2; neighbours 1 Ni at 1.91 Å, 1 Mn at 2.03 Å, 3 Y at 2.28–2.53 Å
O ×2; neighbours 1 Mn at 1.86 Å, 1 Ni at 1.90 Å, 2 Y at 2.26–2.43 Å
O ×2; neighbours 1 Mn at 1.87 Å, 1 Ni at 2.08 Å, 3 Y at 2.28–2.55 Å
'''
-- end --

  1. Bob111


    just curios-what these advantages are?
    also-i did ask this question couple times,but no one was answered-if you short ETF-do you have to pay management fees?

    Thank you!
    #11     Aug 25, 2011
  2. I was thinking in % terms.

    But yes that makes sense if ex. FAZ is at 100 and FAS is at 10 and the financials rally it would make sense then. In terms of points.
    #12     Aug 25, 2011
  3. it is a trade of compound.
    #13     Aug 25, 2011
  4. antaram


    for daytrading purposes most of the time there's no difference between buying the long etf and shorting the short etf,

    when your holding period increases your results will depend not only on the price of the underlying product of your etf, but also on the path that price took to get there,

    let me give you an extreme example just to illustrate the point

    lets say we have a ultra bear silver fund, it will mover 2x the daily % move in silver, going up when silver goes down, and go down with silver going up, also lets pretend today this fund trades at 40 dol., and silver trades at 40 as well

    now if tomorrow silver suddently dropped to 20 dol., it would be 50% move, and the bear fund would be up 100%, so we have silver 20, etf at 80

    next day silver gets cut in half again, trading at 10, bear fund doubles again, trading 160

    next trading day silver goes up to 12.5, 25% increase will make bear fund go down 50% and it will trade at 80,

    next day silver makes another 25% up move, trading around 16 dol, bear fund gets cut in half again, trading at 40,

    so we end up silver 16, bear fund 40, silver lost 60%, and unltra bear fund didn't make anything

    when you are long these ultra daily etf's for longer timeframes you are basically pyramiding, your exposure gets bigger as price moves in your direction and smaller as it moves against you,

    when you are shorting ultra daily etfs and holding them, you are kind of martingaling, where your bet gets bigger as it moves against you and smaller as it goes your way,

    if you buy and hold you will lose all your money most of the time and sometimes make extreme gains, if you short and hold you will make money most of the time, but sometimes have huge loses
    #14     Aug 25, 2011
  5. long ultralong and ultrashort to go long compound.

    short ultralong and ultrashort to go long "drag"
    #15     Aug 26, 2011
  6. No it's not. They track different. Also re-balance each day.

    Accordingly, don't stay at the party too "long"

    Oh, one more, people that live glass houses, probably shouldn't throw stones.
    #16     Aug 26, 2011
  7. hajimow


    When you go long or short a Nx ETF in IB (I believe all the brokers are the same), you will need N times margin to do that trade so instead of buying a 3X $50 ETF which neads 3x (50/4) per share to buy, you can buy 3 shares of 1x $50 ETF. So the answer is that you are cheating yourself and there is no marginal or profit wise benefit in tradinf X times ETFs.
    #17     Aug 26, 2011
  8. The decay in the 3x is nice. Especially in a short 3x with rising market .
    So why is this retarded?

    #18     Aug 26, 2011
  9. rmorse

    rmorse Sponsor

    It's not a bad strategy, just risky.
    #19     Aug 26, 2011
  10. sle


    Taking in position in a leveraged ETF against a regular asset (e.g. SPY vs SH) is a good way to bet on autocorrelation of returns. The real question is weather the borrow rate is above the carry you make on the realized autocorrelation.
    #20     Aug 26, 2011